CMC University hosted and worked with representatives from CMC Global, CMC APAC, and SIMSYS (Singapore).

CMC University hosted and worked with representatives from CMC Global, CMC APAC, and SIMSYS (Singapore).

In the framework of the strategic plan for internationalization development, on the afternoon of December 8th, CMC University welcomed and held discussions with representatives from CMC Global, CMC APAC, and Simple Solution Systems (SIMSYS), Singapore. During the meeting, the parties introduced their respective strengths and discussed potential collaboration directions in the upcoming period. The aim is to create opportunities for research exchange and learning for the faculty and students of CMC University.

Participating in the working session, representing Simple Solution Systems (SIMSYS) was Mr. Anurax Lian – Chief Executive Officer; on behalf of CMC Global, Ms. Pham Thi Van Anh – Account Manager; and for CMC APAC, Ms. Pham Huyen Phuong – Project Manager.

Mr. Anurax Lian – Chief Executive Officer of Simple Solution Systems, Singapore.
Ms. Pham Huyen Phuong – Project Manager at CMC APAC.
Ms. Pham Thi Van Anh – Account Manager at CMC Global.

On the side of CMC University, there were Assoc. Prof. Dr. Nguyen Thanh Tung – Vice Rector; Assoc. Prof. Dr. Vu Viet Vu – Head of the Faculty of Information Technology and Communication, along with staff from various departments and offices.

Next comes calculated results. The page continues afterwards.
/*
## Bond dissociation enthalpy by substituent (calculated, gas phase, 298.15 K, from a machine-learned potential, ±0.5 kcal/mol)

substituent: molecule; product; bond dissociation enthalpy (kcal/mol)
formyl: CC(CCC=O)c1ccccc1; [CH2]C(C)c1ccccc1 + [CH2]C=O; 83.9
amino: CC(CCN)c1ccccc1; [CH2]C(C)c1ccccc1 + [CH2]N; 82.8
acetamido: CC(=O)NCCC(C)c1ccccc1; [CH2]NC(C)=O + [CH2]C(C)c1ccccc1; 85.1
trifluoromethyl: CC(CCC(F)(F)F)c1ccccc1; [CH2]C(C)c1ccccc1 + [CH2]C(F)(F)F; 94.0
cyclopropyl: CC(CCC1CC1)c1ccccc1; [CH2]C(C)c1ccccc1 + [CH2]C1CC1; 87.1
fluoro: CC(CCF)c1ccccc1; [CH2]C(C)c1ccccc1 + [CH2]F; 92.8
bromo: CC(CCBr)c1ccccc1; [CH2]C(C)c1ccccc1 + [CH2]Br; 91.3
nitro: CC(CC[N+](=O)[O-])c1ccccc1; [CH2]C(C)c1ccccc1 + [CH2][N+](=O)[O-]; 92.2
dimethylamino: CC(CCN(C)C)c1ccccc1; [CH2]C(C)c1ccccc1 + [CH2]N(C)C; 82.3
ethyl: CCCCC(C)c1ccccc1; [CH2]CC + [CH2]C(C)c1ccccc1; 89.5
isopropyl: CC(C)CCC(C)c1ccccc1; [CH2]C(C)C + [CH2]C(C)c1ccccc1; 89.5
acetyl: CC(=O)CCC(C)c1ccccc1; [CH2]C(C)=O + [CH2]C(C)c1ccccc1; 85.5
carboxy: CC(CCC(=O)O)c1ccccc1; [CH2]C(C)c1ccccc1 + [CH2]C(=O)O; 87.3
ethynyl: C#CCCC(C)c1ccccc1; C#C[CH2] + [CH2]C(C)c1ccccc1; 79.8
aminomethyl: CC(CCCN)c1ccccc1; [CH2]C(C)c1ccccc1 + [CH2]CN; 89.7
methylsulfonyl: CC(CCS(C)(=O)=O)c1ccccc1; [CH2]C(C)c1ccccc1 + [CH2]S(C)(=O)=O; 94.3
H: CCC(C)c1ccccc1; [CH3] + [CH2]C(C)c1ccccc1; 90.0
methoxycarbonyl: COC(=O)CCC(C)c1ccccc1; [CH2]C(=O)OC + [CH2]C(C)c1ccccc1; 87.3
methylthio: CSCCC(C)c1ccccc1; [CH2]SC + [CH2]C(C)c1ccccc1; 82.8
hydroxy: CC(CCO)c1ccccc1; [CH2]C(C)c1ccccc1 + [CH2]O; 87.3


Computed bond dissociation enthalpies (gas phase, 298.15 K, ±0.02 eV)

CCc1nc(C(F)(F)F)c[nH]1:

bond  radicals formed                                    bond dissociation enthalpy (eV)
C-C   methyl radical, [CH3] + [CH2]c1nc(C(F)(F)F)c[nH]1  3.412
C-C   ethyl radical, [CH2]C + FC(F)(F)c1c[nH][c]n1       4.773
C-C   CCc1n[c]c[nH]1 + F[C](F)F                          5.026
C-F   CCc1nc([C](F)F)c[nH]1 + fluorine atom, [F]         5.283
C-H   [CH2]Cc1nc(C(F)(F)F)c[nH]1 + hydrogen atom, [H]    4.390
C-H   C[CH]c1nc(C(F)(F)F)c[nH]1 + hydrogen atom, [H]     3.793
C-H   CCc1nc(C(F)(F)F)[c][nH]1 + hydrogen atom, [H]      5.271
N-H   CCC1=NC(C(F)(F)F)=C[N]1 + hydrogen atom, [H]       4.218

CCc1nc(C2CC2)c[nH]1:

bond  radicals formed                                 bond dissociation enthalpy (eV)
C-C   methyl radical, [CH3] + [CH2]c1nc(C2CC2)c[nH]1  3.325
C-C   ethyl radical, [CH2]C + [c]1nc(C2CC2)c[nH]1     4.694
C-C   CCc1n[c]c[nH]1 + [CH]1CC1                       5.162
C-H   [CH2]Cc1nc(C2CC2)c[nH]1 + hydrogen atom, [H]    4.383
C-H   C[CH]c1nc(C2CC2)c[nH]1 + hydrogen atom, [H]     3.731
C-H   CCc1nc([C]2CC2)c[nH]1 + hydrogen atom, [H]      4.364
C-H   CCc1nc(C2[CH]C2)c[nH]1 + hydrogen atom, [H]     4.767
C-H   CCc1nc(C2CC2)[c][nH]1 + hydrogen atom, [H]      5.215
N-H   CCC1=NC(C2CC2)=C[N]1 + hydrogen atom, [H]       3.834

CCc1nc(CN)c[nH]1:

bond  radicals formed                              bond dissociation enthalpy (eV)
C-C   methyl radical, [CH3] + [CH2]c1nc(CN)c[nH]1  3.357
C-C   ethyl radical, [CH2]C + NCc1c[nH][c]n1       4.699
C-C   CCc1n[c]c[nH]1 + [CH2]N                      4.419
C-N   [CH2]c1c[nH]c(CC)n1 + amino radical, [NH2]   3.238
C-H   [CH2]Cc1nc(CN)c[nH]1 + hydrogen atom, [H]    4.389
C-H   C[CH]c1nc(CN)c[nH]1 + hydrogen atom, [H]     3.786
C-H   CCc1nc([CH]N)c[nH]1 + hydrogen atom, [H]     3.553
N-H   CCc1nc(C[NH])c[nH]1 + hydrogen atom, [H]     4.340
C-H   CCc1nc(CN)[c][nH]1 + hydrogen atom, [H]      5.211
*/

Assoc. Prof. Dr. Nguyen Thanh Tung – Vice Rector of CMC University.
Assoc. Prof. Dr. Vu Viet Vu – Head of the Faculty of Information Technology and Communication, CMC University.

The working session between representatives from CMC University and the delegation from CMC Global and SIMSYS took place in a friendly and open atmosphere. The parties exchanged views on the prospects of collaboration between the University and the business entities in training partnership activities and internship opportunities for students post-graduation.

In his opening remarks, Assoc. Prof. Dr. Nguyen Thanh Tung expressed joy in welcoming and working with the delegation. He also conveyed the desire for all parties to discuss new collaboration opportunities during the session. The representatives of CMC University provided an overview of the capabilities and position of the CMC Technology Group, as well as the core values, strengths, and distinctive features of CMC University in the higher education system in Vietnam. This includes specialized training programs in the technology and engineering fields.

Listening to the introduction of CMC University’s development roadmap until 2043, Mr. Anurax Lian suggested the implementation of collaborative training programs and student exchanges with leading universities in Australia. According to Mr. Anurax Lian, Australia is a country with a higher education system ranked 7th globally in terms of training students capable of meeting real-world demands from the labor market. Furthermore, Australia is a country where universities have implemented numerous collaborative programs with businesses and leading universities in Europe and the United States, such as RMIT, Monash University, and the University of Newcastle. Building an academic network with top universities in Australia can contribute to achieving CMC University’s goal of becoming an internationally recognized institution, reinforcing the institution’s reputation in the region and worldwide.

During the working session, Assoc. Prof. Dr. Nguyen Thanh Tung introduced the Information Technology program, outlining the various directions within the field, the desired outcomes for students (both in technological and language proficiency), and the advantages of studying Information Technology at CMC University. The university representative emphasized that the training directions at the university enable students to be competitive and participate in the international workforce, catering to the global market in general and English-speaking markets in particular.

In the discussion with the leadership of CMC University, Mr. Anurax Lian praised the university’s commitment to ensuring employment for 100% of students in technology and engineering fields. According to him, this advantage not only provides opportunities for students but also aligns with the human resources development strategy of the CMC Technology Group.

During the working session, representatives from CMC Global, CMC APAC, and SIMSYS shared insights into the manpower needs in Singapore, along with expectations and requirements for personnel. Not only did they express interest in fostering opportunities for collaboration and promoting the exchange of training partnerships between SIMSYS and CMC University, but the CEO of SIMSYS also conveyed the desire to have the opportunity to welcome CMC University students after graduation.

Unrelated to the piece above, simulation data:
/*
## Deprotonation enthalpies (computed, isolated molecules, 298.15 K, ±0.4 kcal/mol)

### OCC=CBr

ion formed  atom  deprotonation enthalpy (kcal/mol)
[O-]CC=CBr  O     365.2

### OCC=CCl

ion formed  atom  deprotonation enthalpy (kcal/mol)
[O-]CC=CCl  O     366.3
*/

“After exploring the specialized courses and elective subjects in the Information Technology program at CMC University, I highly appreciate the emphasis on practicality and the outcomes for students. This approach enables learners to be employable immediately upon graduation, even before completing their studies. The curriculum framework is constructed and designed closely aligned with the current demands of the information technology market,” shared Mr. Anurax Lian.

Through the initial discussions, representatives from all parties anticipate achieving the discussed goals and collaboration directions during the working session. They aim to establish a cooperative relationship for future development, providing learning and developmental opportunities for students, as well as benefiting the businesses involved.

On behalf of the CMC University Board of Directors, Assoc. Prof. Dr. Nguyen Thanh Tung sincerely appreciates the open and insightful sharing from the representatives of SIMSYS. He affirms that the meeting and discussions will be valuable experiences for the Faculty and the University to continue building collaborative programs with businesses, as well as with domestic and international universities.

During their visit to CMC University, the delegations from SIMSYS, CMC Global, and CMC APAC took the time to tour the learning spaces, library, and various functional areas for students at CMC University. As a result, the CEO of SIMSYS praised the modern and advanced learning environment at the university.

The CEO of SIMSYS toured the learning spaces, library, and several functional areas for students at CMC University.

Unrelated to the page above, numbers from a calculation:
<<<
# Calculated tautomeric equilibria (gas phase, 298.15 K, machine-learned potential, ±0.5 kcal/mol)

tautomer A	tautomer B	ΔH (A to B) (kcal/mol)	ΔG (A to B) (kcal/mol)
CC(O)=NC1CCN(C#N)C1	CC(=O)NC1CCN(C#N)C1	-12.6	-12.6
C=C(O)NC1CCN(C#N)C1	CC(=O)NC1CCN(C#N)C1	-25.3	-25.9
CC(O)=NC1CCN(C(=O)O)C1	CC(=O)NC1CCN(C(=O)O)C1	-12.7	-12.9
C=C(O)NC1CCN(C(=O)O)C1	CC(=O)NC1CCN(C(=O)O)C1	-24.7	-25.7
>>>

The working session between CMC University and CMC Global, CMC APAC, and SIMSYS was highly successful, demonstrating a strong collaborative spirit among the parties. This paves the way for numerous new collaboration prospects between the university and the businesses, establishing a foundation for the development of training partnership programs, technology transfer, and employment support for students. This contributes significantly to the university’s goal of educating high-quality human resources.